Classic install or sys mode on Raspberry Pi
Howto for classic installation or "sys mode"
What follows is a data listing that someone left in the article.
Reaction enthalpies from bond strengths, computed (gas phase, 298.15 K, bond dissociation enthalpies in kJ/mol, from a machine-learned potential, ±2 kJ/mol):

FC(F)(F)c1cc(C2CC2)cc(C(F)(F)F)c1 + chlorine (ClCl) → hydrogen chloride (Cl) + FC(F)(F)c1cc(C2CC2Cl)cc(C(F)(F)F)c1; broken H-C in FC(F)(F)c1cc(C2CC2)cc(C(F)(F)F)c1 454.3, Cl-Cl in chlorine (ClCl) 242.0; formed H-Cl in hydrogen chloride (Cl) 431.1, C-Cl in FC(F)(F)c1cc(C2CC2Cl)cc(C(F)(F)F)c1 375.6; ΔH 696.3 - 806.7 = -110.4 kJ/mol

CC(C)C1CCCC1[N+](=O)[O-] + methane (C) → CC(C)C1CCCC1C + O=[NH+][O-]; broken C-N in CC(C)C1CCCC1[N+](=O)[O-] 257.8, C-H in methane (C) 438.0; formed C-C in CC(C)C1CCCC1C 360.2, N-H in O=[NH+][O-] 294.5; ΔH 695.8 - 654.7 = 41.1 kJ/mol

N#CCNS(=O)(=O)CBr + methane (C) → CCNS(=O)(=O)CBr + hydrogen cyanide (C#N); broken C-C in N#CCNS(=O)(=O)CBr 466.7, C-H in methane (C) 438.0; formed C-C in CCNS(=O)(=O)CBr 359.7, C-H in hydrogen cyanide (C#N) 528.3; ΔH 904.7 - 888.0 = 16.7 kJ/mol

* * *

Calculated electron affinities of radicals (isolated molecules, 298.15 K, machine-learned potential, ±0.4 kcal/mol)

radical	anion	electron affinity (kcal/mol)
[C]#CCC(=O)CCl	[C-]#CCC(=O)CCl	79.6
C#C[CH]C(=O)CCl	C#C[CH-]C(=O)CCl	57.3
C#CCC(=O)[CH]Cl	C#CCC(=O)[CH-]Cl	51.7
[C]#CCC(=O)CN	[C-]#CCC(=O)CN	78.0
C#C[CH]C(=O)CN	C#C[CH-]C(=O)CN	52.1
C#CCC(=O)[CH]N	C#CCC(=O)[CH-]N	29.1
C#CCC(=O)C[NH]	C#CCC(=O)C[NH-]	33.4
[C]#CCC(=O)CN[N+](=O)[O-]	[C-]#CCC(=O)CN[N+](=O)[O-]	84.8
C#C[CH]C(=O)CN[N+](=O)[O-]	C#C[CH-]C(=O)CN[N+](=O)[O-]	67.3
C#CCC(=O)[CH]N[N+](=O)[O-]	C#CCC(=O)[CH-]N[N+](=O)[O-]	58.3
[C]#CCC(=O)COP(=O)(OC)OC	[C-]#CCC(=O)COP(=O)(OC)OC	80.3
C#C[CH]C(=O)COP(=O)(OC)OC	C#C[CH-]C(=O)COP(=O)(OC)OC	58.9
C#CCC(=O)[CH]OP(=O)(OC)OC	C#CCC(=O)[CH-]OP(=O)(OC)OC	54.9

* * *

Calculated positions (Å) and forces (kJ/mol/Å, ±0.9), one bond to hydrogen stretched or pressed. Atoms in the order of the SMILES, hydrogens last

| molecule | bond | relaxed length (Å) | length (Å) | force on H, away from its neighbour (kJ/mol/Å) | energy above the relaxed shape (kJ/mol) |
| --- | --- | --- | --- | --- | --- |
| C=C[C@@H](O)S/C=C\CC(C)=O | C2–H14 | 1.083 | 0.996 | 373.7 | 14.9 |

**C=C[C@@H](O)S/C=C\CC(C)=O**

23
positions, forces
C 1.239 0.233 -4.245 6.5 5.5 4.7
C 0.842 -0.347 -3.115 251.3 257.5 3.5
C 1.398 0.003 -1.766 5.9 4.5 -4.4
O 2.321 1.054 -1.775 2.4 -2.5 3.3
S -0.029 0.339 -0.676 -0.5 0.1 -0.6
C 0.833 0.497 0.844 -0.5 -0.4 3.7
C 0.241 0.725 2.020 -1.7 -0.7 -3.6
C -1.239 0.852 2.233 1.4 -1.8 0.0
C -1.747 -0.403 2.930 1.9 0.9 4.6
C -1.995 -1.599 2.051 -1.2 0.7 0.7
O -1.910 -0.429 4.129 -0.5 -0.5 -3.7
H 2.009 0.990 -4.246 -1.2 -0.6 -1.7
H 0.811 -0.057 -5.193 -0.7 -0.1 -0.2
H 0.145 -1.058 -3.124 -261.1 -267.3 -4.4
H 1.928 -0.853 -1.345 -0.6 1.1 0.4
H 1.847 1.857 -2.010 -1.6 2.1 -1.7
H 1.910 0.420 0.766 -0.2 0.2 -0.6
H 0.867 0.797 2.899 1.1 0.4 1.0
H -1.751 0.979 1.278 -0.5 0.6 -0.7
H -1.459 1.701 2.876 -0.5 1.1 0.6
H -1.173 -1.733 1.348 1.4 -0.2 -0.5
H -2.895 -1.420 1.460 -0.9 0.3 -0.7
H -2.132 -2.487 2.660 -0.1 -0.8 0.3
This method works with a desktop PC under Ubuntu and other linuxes
Download archive of Alpinelinux for Rasperry Pi :
On a class 10 sd-card of size of 16Go or more, create 2 partitions :
- First in fat16 with size of 128Ko. Check boot and lba flags
- Second in ext4 with the remaining place
Eject and insert your SD-card to recognize all the partitions
Now go inside the first partition (fat16).
Untar the archive with tar: tar zxvf ~/Download/alpine-rpi-3.6.2-armhf.tar.gz
Because a bug, it's recommended to add in the partition a file named usercfg.txt with the unique line :
Eject properly the sd card, insert it in the Raspberry Pi, plug a usb keyboard, an HDMI and a network cables, and power on. As a prompt is displaying, connect as root without password.
So, execute the following commands :
- setup-alpine (set the mapping keyboard, the timezone, how to connect to the network (dhcp is the best method), say "no" at "save config" and cache)
- apk update
- apk add chrony (Raspberry Pi has no battery for his hardware clock. So, synchronize with a ntp server)
- service chronyd restart
- mount /dev/mmcblk2p2 /mnt (The second partition in ext4 format where Alpinuxlinux is installing in sys mode)
- setup -m sys /mnt
- mount -o remount,rw /dev/mmcblk0p1 (An update in the first partition is required for the next reboot)
- rm -f /media/mmcblk0p1/boot/* (clean up the boot folder in the first partition to drop unused files)
- cd /mnt (We are in the second partition)
- rm boot/boot (Drop the useful symbolink link)
- mv boot/* /media/mmcblk0p1/boot/ (Move the image and init ram for AlpineLinux at the good place)
- rm -Rf boot
- mkdir media/mmcblk1p1 (It's the mount point for the first partition on the next reboot)
- ln -s media/mmcblkp1/boot boot (Don't worry about the error)
The article is interrupted here by numbers from a calculation:
+++
Calculated positions (nm), relaxed molecules. Atoms in no particular order

19
C6H9FO2S
H -0.0153 0.0757 0.1644
O -0.0383 0.0333 -0.1631
S 0.2702 0.0206 -0.0012
C -0.2570 -0.0510 0.1941
C 0.0085 0.0698 -0.0543
H -0.1794 -0.0390 -0.1136
H 0.1648 0.1792 -0.1496
F -0.1941 -0.0033 0.3067
H -0.2689 -0.1589 0.2034
C -0.0589 0.0446 0.0710
H 0.1441 0.2176 0.0235
H 0.2884 -0.0395 -0.2338
C 0.1424 0.1385 -0.0512
C 0.2633 -0.0917 -0.1418
C -0.1780 -0.0201 0.0711
H -0.3555 -0.0051 0.1865
O -0.2388 -0.0640 -0.0382
H 0.1651 -0.1374 -0.1511
H 0.3374 -0.1690 -0.1227

Bonds of each atom but hydrogen, with their lengths:
O2: C5 0.1239
S3: C13 0.1809, C14 0.1801
C4: F8 0.1375, H9 0.1090, C15 0.1494, H16 0.1089
C5: O2 0.1239, C10 0.1445, C13 0.1505
F8: C4 0.1375
C10: H1 0.1077, C5 0.1445, C15 0.1355
C13: S3 0.1809, C5 0.1505, H7 0.1088, H11 0.1088
C14: S3 0.1801, H12 0.1087, H18 0.1087, H19 0.1088
C15: C4 0.1494, C10 0.1355, O17 0.1326
O17: H6 0.0992, C15 0.1326

Double bonds: O2=C5, C10=C15

C10=C15 Z: C5 and O17 on the same side

SMILES: CSCC(=O)/C=C(\O)CF

Atoms in the order of the SMILES: C14, S3, C13, C5, O2, C10, C15, O17, C4, F8

---

15
C2H9NOSSi
H -0.1899 0.0257 -0.0159
C 0.0221 -0.0135 0.0043
N 0.1448 0.0487 -0.0390
S -0.1033 0.0525 -0.2376
H 0.1440 -0.0585 0.2462
Si 0.0165 -0.0057 0.1943
H 0.1483 0.0546 -0.1403
H -0.0869 0.1686 -0.0327
H 0.0219 -0.1597 -0.1238
O 0.0130 -0.1527 -0.0281
H -0.1629 -0.0671 -0.2438
H -0.0002 0.1349 0.2355
H -0.0967 -0.0857 0.2446
C -0.0957 0.0626 -0.0558
H 0.2248 -0.0048 -0.0077

Bonds of each atom but hydrogen, with their lengths:
C2: N3 0.1442, Si6 0.1902, O10 0.1432, C14 0.1526
N3: C2 0.1442, H7 0.1015, H15 0.1012
S4: H11 0.1338, C14 0.1822
Si6: C2 0.1902, H5 0.1474, H12 0.1475, H13 0.1475
O10: C2 0.1432, H9 0.0964
C14: H1 0.1088, C2 0.1526, S4 0.1822, H8 0.1088

SMILES: N[C@@](O)([SiH3])CS

Atoms in the order of the SMILES: N3, C2, O10, Si6, C14, S4
+++
-- end --
- echo "/dev/mmcblk0p1 /media/mmcblk0p1 vfat defaults 0 0" >> etc/fstab (Update /etc/fstab)
- sed -i '/cdrom/d' etc/fstab (Of course, you don't have any cdrom or floppy on the Raspberry Pi)
- sed -i '/floppy/d' etc/fstab
- sed -i '/edge/s/^#//' etc/apk/repositories (Enable the repository for the community if you want vim, mc, php, apache, nginx, ...)
- cd /media/mmcblk0p1
- sed -i 's/^/root=\/dev\/mmcblk0p2 /' cmdline.txt (Tell for the next boot that the root filesystem is on the second partition)
- reboot
That works on Raspberry Pi 3B and 1B. But if you have the 1B version, let's be very, very patient (several tens of minutes)
If a hard disk is connected via usb, you can replace above /dev/mmcblk0p2 by /dev/sda1, for example.
If you don't like sed and regular expressions, you can use nano editor after executing the following command :
apk add nano
Must be continued ....